San Francisco, CA — California’s stem cell agency, the California Institute for Regenerative Medicine (CIRM) today released an independently produced economic impact study showing the agency has delivered significant benefit to the state. The first $1.5 billion in committed grants is generating 38,000 job years and $286 million in new tax revenue in California through 2014.
-- a table of results --
~~~
Reaction thermochemistry (calculated, isolated molecules, 298.15 K, ±5 kJ/mol)

{"reaction": "CN(Cc1cncnc1)c1nsc(SC2CC(CN)C2(C)NN)n1 + O[N+](=O)[O-] = CN(Cc1cnc([N+](=O)[O-])nc1)c1nsc(SC2CC(CN)C2(C)NN)n1 + O", "type": "nitration of the aromatic ring with nitric acid", "delta_h_kj_per_mol": -92, "gibbs_energy_of_reaction_kj_per_mol": -89}
{"reaction": "CN(Cc1cncnc1)c1nsc(SC2CC(CN)C2(C)NN)n1 + ClCl = CN(Cc1cncnc1)c1nsc(SC2CC(CN)C2(CCl)NN)n1 + Cl", "type": "chlorination of a saturated carbon", "delta_h_kj_per_mol": -92, "gibbs_energy_of_reaction_kj_per_mol": -91}
~~~
The same awards will generate an estimated $530 million in tax revenue for the federal government. Of the California revenue, the study showed that $205 million will flow to the state and $81 million to local governments. Jose Alberro of the Berkeley Research Group conducted the study, and he had full control of the conclusions in the report. It updates a report he first completed in 2010, which can be found here.
(a data listing from elsewhere)
<<<
Reaction enthalpies from bond strengths, calculated (gas phase, 298.15 K, bond dissociation enthalpies in kJ/mol, ±2 kJ/mol)

c1nc2c(s1)CNCS2 + chloromethane, CCl → methane, C + ClC1NCSc2ncsc21: ΔH -31 kJ/mol
  broken: H-C in c1nc2c(s1)CNCS2 332, C-Cl in chloromethane, CCl 350
  formed: H-C in methane, C 438, C-Cl in ClC1NCSc2ncsc21 275

c1nc2c(s1)SCCC2 + chloromethane, CCl → methane, C + ClC1CCc2ncsc2S1: ΔH -19 kJ/mol
  broken: H-C in c1nc2c(s1)SCCC2 389, C-Cl in chloromethane, CCl 350
  formed: H-C in methane, C 438, C-Cl in ClC1CCc2ncsc2S1 320

-----

Electron affinities of radicals, computed (gas phase, 298.15 K, from a machine-learned potential, ±0.6 kcal/mol):

| radical | anion | electron affinity (kcal/mol) |
| --- | --- | --- |
| CNC1CCCCC1(C=O)C[N]c1cccs1 | CNC1CCCCC1(C=O)C[N-]c1cccs1 | 44.9 |

-----

## Conformers of CC(=O)O[C@@H]1C(=O)N[C@H]1C(C)(C)C (computed, gas phase, atoms numbered as in the SMILES, hydrogens last, ±0.004 eV)

conformer  shape                                                    energy above the lowest (eV)
1          C1-C2-O4-C5 178°; C2-O4-C5-C6 -156°; N8-C9-C10-C11 178°  0.000
2          C1-C2-O4-C5 -174°; C2-O4-C5-C6 44°; N8-C9-C10-C11 173°   0.028
3          C1-C2-O4-C5 -177°; C2-O4-C5-C6 44°; N8-C9-C10-C11 -69°   0.029
>>>
-- end --
The study looked at the $1.5 billion in grant awards committed by July 2012, and the one-time economic impact they will have through 2014. These awards represent half of the $3 billion CIRM was allotted through the passage of Proposition 71 in 2004. The current assessment also accounts for the impact of $1.26 billion in added funds that recipient institutions attracted in matching funds for construction and faculty recruitment as well as funds for related research projects—ones that relied on prior CIRM funding to garner awards from other funders.
“CIRM’s commitment to the voters of California is two fold: to accelerate the development of new therapies for a range of serious conditions, and to give a boost to the state’s economy,” said Jonathan Thomas, PhD, JD, Chair of the Governing Board of CIRM. “This report shows we have delivered for the economy. For patients, we have a significant portfolio of projects that have fostered clinical trials already or expect clinical trials to begin within a year or two. Those projects show the great potential for delivering on our commitment to therapies as well the economy.”
The jobs cover a wide range of industries and skills, from research scientists to laboratory assistants and staff, and include nearly 13,000 jobs in the construction and building trades.
Next comes calculated results. The article continues afterwards.
/*
# Electron affinities of radicals (computed, gas phase, 298.15 K, from a machine-learned potential, ±2 kJ/mol)

radical: anion; electron affinity (kJ/mol)
- COC(=O)O[CH]C(N)=O: COC(=O)O[CH-]C(N)=O; 154
- COC(=O)OCC([NH])=O: COC(=O)OCC([NH-])=O; 311
*/
-- end --
“I am proud our agency is delivering on its economic promise to the voters, but I am even prouder of the robust stem cell community that we have built that will continue to grow and provide jobs and new therapies for patients,” said Alan Trounson, PhD, President of CIRM.
The report does not measure the economic impact of biotechnology companies that have opened facilities or expanded in California because of CIRM grants and the research climate it has created. But the original 2010 report does discuss the ways in which industry clusters provide economic benefit to the state. Other economists have already verified the positive impacts of two biotech clusters in California, one in the Bay Area and one in the San Diego region. The first report projected that CIRM funding could cement a third cluster in the LA basin. The document states that it is too early to quantify CIRM’s impact in terms of these clusters but notes that: “industries participating in a strong cluster register higher employment growth, as well as higher wages, number of establishments, and patenting.”
“I can’t overstate the value of our association with CIRM,” said Dr. Paul Laikind, President and CEO of ViaCyte Inc. “We are breaking new ground with a stem cell based product that has the potential to transform the lives of patients with type 1 diabetes. CIRM’s financial commitment has allowed us to build a team of more than 50 professionals who are dedicated to advancing our product to patients. This is over 45% net growth in our San Diego headcount since the first CIRM Tools grant, awarded in March 2009.
“The non-financial benefits of our partnership with CIRM are not to be overlooked,” he continued. “For instance, through CIRM’s support we have been able to connect with leading regenerative medicine experts. This advocacy and validation of our program with other organizations and agencies is also invaluable to ViaCyte’s continued progress.”
The author of the economic impact report stressed the conservative assumptions used to make his projections:
- used the IMPLAN model which is widely used and respected;
- did not treat all CIRM grants the same with different multipliers used for training, research, construction and equipment grants;
- only 38 percent of equipment purchases were attributed to come from within California;
- used an aggregate employment multiplier of just 2.3, which is considerably lower than ones used by some other states in looking at their investments in the biotech sector.
About CIRM: CIRM was established in November 2004 with the passage of Proposition 71, the California Stem Cell Research and Cures Act. The statewide ballot measure, which provided $3 billion in funding for stem cell research at California universities and research institutions, was overwhelmingly approved by voters, and called for the establishment of an entity to make grants and provide loans for stem cell research, research facilities, and other vital research opportunities. A list of grants and loans awarded to date may be seen here:
Don Gibbons